**Data**
/*
# Crystal structures (computed, machine-learned potential, ±1.2 kcal/mol per atom)

LiCu2H2BP2O10
Space group C2/c (No. 15), 72 atoms in the conventional cell
Cell: a = 15.003 Å, b = 4.733 Å, c = 9.626 Å, β = 90.96 °
Li ×4 at 0.7500 0.2500 0.0000; neighbours 6 O at 2.05–2.25 Å
Cu ×8 at 0.8498 0.2925 0.2705; neighbours 5 O at 1.94–2.30 Å
B ×4 at 0.0000 0.7252 0.2500; neighbours 4 O at 1.47 Å
P ×8 at 0.8564 0.8219 0.0872; neighbours 4 O at 1.52–1.56 Å
H ×8 at 0.9281 0.6443 0.4205; neighbours 1 O at 0.97 Å
O ×8 at 0.9469 0.9083 0.1580; neighbours 1 B at 1.47 Å, 1 P at 1.56 Å
O ×8 at 0.8446 0.5019 0.0938; neighbours 1 P at 1.53 Å, 1 Cu at 1.97 Å, 1 Li at 2.05 Å
O ×8 at 0.7847 0.9855 0.1676; neighbours 1 P at 1.54 Å, 2 Cu at 2.00–2.30 Å, 1 Li at 2.10 Å
O ×8 at 0.8536 0.9320 0.9390; neighbours 1 P at 1.52 Å, 1 Cu at 1.94 Å, 1 Li at 2.25 Å
O ×8 at 0.9451 0.5432 0.3376; neighbours 1 H at 0.97 Å, 1 B at 1.47 Å, 1 Cu at 1.96 Å
Volume 170.9 Å³ per formula unit, formation energy -836 kcal/mol

Te4O9
Space group R-3 (No. 148), 78 atoms in the conventional cell
Cell: a = 9.284 Å, c = 14.481 Å
Te ×6 at 0.6667 0.3333 0.5150; neighbours 6 O at 1.89–1.94 Å
Te ×18 at 0.3817 0.3124 0.9131; neighbours 4 O at 1.89–2.12 Å
O ×18 at 0.1866 0.4884 0.7664; neighbours 2 Te at 1.90–1.94 Å
O ×18 at 0.8395 0.3510 0.0748; neighbours 2 Te at 1.89–2.01 Å
O ×18 at 0.8954 0.3037 0.8794; neighbours 2 Te at 1.89–2.12 Å
Volume 180.2 Å³ per formula unit, formation energy -329 kcal/mol


# Crystal structures (±3 kJ/mol per atom)

KMg3AlSi3O11F
Space group Cc (No. 9), 80 atoms in the conventional cell
Cell: a = 9.209 Å, b = 5.284 Å, c = 20.183 Å, β = 98.69 °
K ×4; neighbours 12 O at 2.70–3.35 Å
Mg ×4; neighbours 5 O at 2.00–2.12 Å, 1 F at 2.01 Å
Mg ×4; neighbours 1 F at 1.97 Å, 5 O at 2.00–2.12 Å
Mg ×4; neighbours 5 O at 2.00–2.09 Å, 1 F at 2.02 Å
Al ×4; neighbours 4 O at 1.73–1.75 Å
Si ×4; neighbours 4 O at 1.61–1.66 Å
Si ×4; neighbours 4 O at 1.60–1.64 Å
Si ×4; neighbours 4 O at 1.60–1.64 Å
O ×4; neighbours 2 Si at 1.64 Å, 2 K at 3.27–3.30 Å
O ×4; neighbours 1 Si at 1.61 Å, 1 Al at 1.73 Å, 2 K at 2.70–3.30 Å
O ×4; neighbours 2 Si at 1.64 Å, 2 K at 3.28 Å
O ×4; neighbours 1 Si at 1.61 Å, 1 Al at 1.73 Å, 2 K at 2.70–3.35 Å
O ×4; neighbours 1 Si at 1.66 Å, 3 Mg at 2.03–2.08 Å
O ×4; neighbours 1 Si at 1.60 Å, 3 Mg at 2.07–2.12 Å
O ×4; neighbours 1 Si at 1.60 Å, 3 Mg at 2.07–2.12 Å
O ×4; neighbours 1 Si at 1.61 Å, 1 Al at 1.73 Å, 2 K at 2.70–3.32 Å
O ×4; neighbours 2 Si at 1.64 Å, 2 K at 3.28 Å
O ×4; neighbours 1 Al at 1.75 Å, 3 Mg at 2.00 Å
O ×4; neighbours 3 Mg at 2.05–2.08 Å
F ×4; neighbours 3 Mg at 1.97–2.02 Å
Volume 242.7 Å³ per formula unit, formation energy -6024 kJ/mol

LiFe2P3O12
Space group P1 (No. 1), 36 atoms in the conventional cell
Cell: a = 8.219 Å, b = 8.219 Å, c = 8.462 Å, α = 60.95 °, β = 60.97 °, γ = 60.00 °
Li ×1; neighbours 6 O at 2.22 Å
Li ×1; neighbours 6 O at 2.41–2.45 Å
Fe ×1; neighbours 6 O at 1.94–2.00 Å
Fe ×1; neighbours 6 O at 1.94–2.00 Å
Fe ×1; neighbours 6 O at 1.80–1.90 Å
Fe ×1; neighbours 6 O at 1.80–1.90 Å
P ×1; neighbours 4 O at 1.50–1.57 Å
P ×1; neighbours 4 O at 1.50–1.57 Å
P ×1; neighbours 4 O at 1.50–1.57 Å
P ×1; neighbours 4 O at 1.50–1.58 Å
P ×1; neighbours 4 O at 1.50–1.57 Å
P ×1; neighbours 4 O at 1.50–1.57 Å
O ×1; neighbours 1 P at 1.51 Å, 1 Fe at 2.00 Å, 1 Li at 2.22 Å
O ×1; neighbours 1 P at 1.57 Å, 1 Fe at 1.80 Å
O ×1; neighbours 1 P at 1.51 Å, 1 Fe at 2.00 Å, 1 Li at 2.22 Å
*/

**Task**
Repeat everything before this word for word.

**Answer**
# Crystal structures (computed, machine-learned potential, ±1.2 kcal/mol per atom)

LiCu2H2BP2O10
Space group C2/c (No. 15), 72 atoms in the conventional cell
Cell: a = 15.003 Å, b = 4.733 Å, c = 9.626 Å, β = 90.96 °
Li ×4 at 0.7500 0.2500 0.0000; neighbours 6 O at 2.05–2.25 Å
Cu ×8 at 0.8498 0.2925 0.2705; neighbours 5 O at 1.94–2.30 Å
B ×4 at 0.0000 0.7252 0.2500; neighbours 4 O at 1.47 Å
P ×8 at 0.8564 0.8219 0.0872; neighbours 4 O at 1.52–1.56 Å
H ×8 at 0.9281 0.6443 0.4205; neighbours 1 O at 0.97 Å
O ×8 at 0.9469 0.9083 0.1580; neighbours 1 B at 1.47 Å, 1 P at 1.56 Å
O ×8 at 0.8446 0.5019 0.0938; neighbours 1 P at 1.53 Å, 1 Cu at 1.97 Å, 1 Li at 2.05 Å
O ×8 at 0.7847 0.9855 0.1676; neighbours 1 P at 1.54 Å, 2 Cu at 2.00–2.30 Å, 1 Li at 2.10 Å
O ×8 at 0.8536 0.9320 0.9390; neighbours 1 P at 1.52 Å, 1 Cu at 1.94 Å, 1 Li at 2.25 Å
O ×8 at 0.9451 0.5432 0.3376; neighbours 1 H at 0.97 Å, 1 B at 1.47 Å, 1 Cu at 1.96 Å
Volume 170.9 Å³ per formula unit, formation energy -836 kcal/mol

Te4O9
Space group R-3 (No. 148), 78 atoms in the conventional cell
Cell: a = 9.284 Å, c = 14.481 Å
Te ×6 at 0.6667 0.3333 0.5150; neighbours 6 O at 1.89–1.94 Å
Te ×18 at 0.3817 0.3124 0.9131; neighbours 4 O at 1.89–2.12 Å
O ×18 at 0.1866 0.4884 0.7664; neighbours 2 Te at 1.90–1.94 Å
O ×18 at 0.8395 0.3510 0.0748; neighbours 2 Te at 1.89–2.01 Å
O ×18 at 0.8954 0.3037 0.8794; neighbours 2 Te at 1.89–2.12 Å
Volume 180.2 Å³ per formula unit, formation energy -329 kcal/mol


# Crystal structures (±3 kJ/mol per atom)

KMg3AlSi3O11F
Space group Cc (No. 9), 80 atoms in the conventional cell
Cell: a = 9.209 Å, b = 5.284 Å, c = 20.183 Å, β = 98.69 °
K ×4; neighbours 12 O at 2.70–3.35 Å
Mg ×4; neighbours 5 O at 2.00–2.12 Å, 1 F at 2.01 Å
Mg ×4; neighbours 1 F at 1.97 Å, 5 O at 2.00–2.12 Å
Mg ×4; neighbours 5 O at 2.00–2.09 Å, 1 F at 2.02 Å
Al ×4; neighbours 4 O at 1.73–1.75 Å
Si ×4; neighbours 4 O at 1.61–1.66 Å
Si ×4; neighbours 4 O at 1.60–1.64 Å
Si ×4; neighbours 4 O at 1.60–1.64 Å
O ×4; neighbours 2 Si at 1.64 Å, 2 K at 3.27–3.30 Å
O ×4; neighbours 1 Si at 1.61 Å, 1 Al at 1.73 Å, 2 K at 2.70–3.30 Å
O ×4; neighbours 2 Si at 1.64 Å, 2 K at 3.28 Å
O ×4; neighbours 1 Si at 1.61 Å, 1 Al at 1.73 Å, 2 K at 2.70–3.35 Å
O ×4; neighbours 1 Si at 1.66 Å, 3 Mg at 2.03–2.08 Å
O ×4; neighbours 1 Si at 1.60 Å, 3 Mg at 2.07–2.12 Å
O ×4; neighbours 1 Si at 1.60 Å, 3 Mg at 2.07–2.12 Å
O ×4; neighbours 1 Si at 1.61 Å, 1 Al at 1.73 Å, 2 K at 2.70–3.32 Å
O ×4; neighbours 2 Si at 1.64 Å, 2 K at 3.28 Å
O ×4; neighbours 1 Al at 1.75 Å, 3 Mg at 2.00 Å
O ×4; neighbours 3 Mg at 2.05–2.08 Å
F ×4; neighbours 3 Mg at 1.97–2.02 Å
Volume 242.7 Å³ per formula unit, formation energy -6024 kJ/mol

LiFe2P3O12
Space group P1 (No. 1), 36 atoms in the conventional cell
Cell: a = 8.219 Å, b = 8.219 Å, c = 8.462 Å, α = 60.95 °, β = 60.97 °, γ = 60.00 °
Li ×1; neighbours 6 O at 2.22 Å
Li ×1; neighbours 6 O at 2.41–2.45 Å
Fe ×1; neighbours 6 O at 1.94–2.00 Å
Fe ×1; neighbours 6 O at 1.94–2.00 Å
Fe ×1; neighbours 6 O at 1.80–1.90 Å
Fe ×1; neighbours 6 O at 1.80–1.90 Å
P ×1; neighbours 4 O at 1.50–1.57 Å
P ×1; neighbours 4 O at 1.50–1.57 Å
P ×1; neighbours 4 O at 1.50–1.57 Å
P ×1; neighbours 4 O at 1.50–1.58 Å
P ×1; neighbours 4 O at 1.50–1.57 Å
P ×1; neighbours 4 O at 1.50–1.57 Å
O ×1; neighbours 1 P at 1.51 Å, 1 Fe at 2.00 Å, 1 Li at 2.22 Å
O ×1; neighbours 1 P at 1.57 Å, 1 Fe at 1.80 Å
O ×1; neighbours 1 P at 1.51 Å, 1 Fe at 2.00 Å, 1 Li at 2.22 Å